damages, if any, incurred in changing the site or location of
such road, shall be ascertained and paid by such company in
the same manner as is provided for in regard to the lands and
property taken for the location and construction of said road
or roads.
SEC. 15. The said company is hereby authorized and em-
powered to build and construct and maintain such bridge or
bridges over any navigable water or waters, stream or streams,
Next comes simulation data. The text continues afterwards.
=====
# Crystal structure (calculated, machine-learned potential, ±0.05 eV/atom)

### Ni6BSi2
Space group P-62m (No. 189), 9 atoms in the conventional cell
Cell: a = 6.099 Å, c = 2.831 Å
Si ×2; neighbours 9 Ni at 2.35 Å
Ni ×3; neighbours 2 B at 2.06 Å, 2 Si at 2.35 Å, 10 Ni at 2.52–2.83 Å
Ni ×3; neighbours 4 Si at 2.36 Å, 1 B at 2.38 Å, 8 Ni at 2.52–2.83 Å
B ×1; neighbours 9 Ni at 2.06–2.38 Å
Volume 91.2 Å³ per formula unit, formation energy -0.473 eV/atom
=====
(end of the data)
on the line or route of said railroad between the city of Balti-
more and Drum Point, as the said railroad may be located, and
on the line or route of any branch of the said railroad, as the
president and directors of the said company may deem expedi-
ent for the use of the said railroad; provided, that such bridge
or bridges and the fixtures thereof shall be built upon such
plan and in such condition and with such necessary draw or
draws as not to impede navigation, and so as to allow the free
passage, without any unnecessary delay, through such draw or
draws, of all vessels that are unable to pass under such bridge
or bridges, and the said company is hereby authorized to pur-
chase, hold and maintain any existing bridge or bridges over
any such navigable water, and to use the same for the crossing
of their said railroad or any branch thereof, anything in any
Act of Assembly authorizing the building of any such bridge
or bridges to the contrary notwithstanding; and provided fur-
ther, that any bridge or bridges that may be used by the said
Baltimore and Southern Railroad Company as a crossing over
the Patapsco river between Anne Arundel county and Balti-
more city, or over the Patuxent river between Prince George's
and Anne Arundel counties, shall be so constructed and main-
tained by the said company, so as to afford free, safe and con-
venient accommodations for general travel over the same.
May build
SEC. 16. The president and directors shall have power to
purchase with the funds of the company, and place and use
on any railroad constructed by them under this act, all
machines, vehicles or carriages of any description whatever,
which they may deem proper for the purposes of transporta-
tion on the said road, and they shall have the power to charge
for tolls upon and the transportation of persons, goods, pro-
May use car-
riages, etc.
duce, merchandise or property of any description transported
by them on said railroad or railroads, any sums not exceeding
the following rates, that is to say: on all goods or merchan-
dise or property transported on said roads, not exceeding eight
cents per ton for both tolls and transportation for every mile
the same may be transported, and for passengers, not exceed-
Rates of